Group Coaching: a continuum between individual and collective
In general, group coaching will serve each individual in the group and will employ processes, tools and engagements that include self-reflection, journaling, creative expression, group conversations, break-out conversations, one-on-one coaching observed with plenary feedback, and group-oriented awareness and feedback exercises.
By harnessing the best of individual coaching journeys and team coaching journeys, this type of coaching offers a unique type of engagement that is cost-effective for organisations and communities.

The two types of Group Coaching
Group Coaching Type 1:
In this type of group coaching configuration, a group of people comes together because they are interested in their personal development, while each brings their own theme, outcomes, goals, or challenges to the group.
A backlog is created with the number of sessions matching the number of people in the group, and each person provides their theme of focus for their session.
This means that each group coaching session is dedicated to an individual where one-on-one coaching is employed to serve that person’s theme and outcome, while the group observes, takes notes, and self-reflects on their learnings. After the coaching conversation, the group is invited to share their observations, learning, and insights and ask questions to support the depth of the coachee’s journey, as well as their own.
Group Coaching Type 2:
In this configuration, the group is brought together by shared themes, outcomes, or a series of outcomes. They may or may not share relationships with one another, but the main area of commonality is the outcome, theme, or topic(s) they have an interest in receiving coaching for.
An example of Group Coaching Type 2 being used is where an organisation invests in leaders to develop capacity around specific themes like Accountability, Difficult Conversations, Giving and Receiving Feedback, Strategic Thinking, Open Mindset or Trust.
The piece is interrupted here by a table of results:
'''
Lowest-energy products of mixtures of solids, 0 K (calculated, from a machine-learned potential)

EuN + TbN: no products of lower energy found
6 PdO + 6 As2O3 → 9 AsO2 + Pd5As + PdAs2O6   -28 ± 15 kcal/mol

Polymorphs of LaEu2NbO6 (±6 kJ/mol)

A) Fm-3m, 156.8 Å³ per formula unit, energy above the lowest 104.2 kJ/mol; a = 8.560 Å
   La (0.500, 0.000, 0.500): 6 O at 2.31 Å
   Eu (0.750, 0.250, 0.750): 12 O at 3.03 Å
   Nb (0.500, 0.000, 0.000): 6 O at 1.97 Å
   O (0.270, 0.000, 0.000): 1 Nb at 1.97 Å, 1 La at 2.31 Å, 4 Eu at 3.03 Å
B) Pn-3, 151.1 Å³ per formula unit, energy above the lowest 0.0 kJ/mol; a = 8.455 Å; origin choice 2
   La (0.500, 0.500, 0.500): 6 O at 2.36 Å
   Eu (0.250, 0.250, 0.250): 12 O at 2.98 Å
   Eu (0.750, 0.750, 0.250): 8 O at 2.48–3.10 Å
   Nb (0.000, 0.000, 0.000): 6 O at 1.99 Å
   O (0.962, 0.048, 0.227): 1 Nb at 1.99 Å, 1 La at 2.36 Å, 3 Eu at 2.48–3.10 Å

Polymorphs of Ba2EuNbO6

a) Fm-3m, 153.1 Å³ per formula unit, relative energy 7.3 kJ/mol; a = 8.492 Å
   Ba (0.250, 0.750, 0.250): 12 O at 3.01 Å
   Eu (0.000, 0.000, 0.000): 6 O at 2.26 Å
   Nb (0.500, 0.000, 0.000): 6 O at 1.99 Å
   O (0.000, 0.000, 0.266): 1 Nb at 1.99 Å, 1 Eu at 2.26 Å, 4 Ba at 3.01 Å
b) I4/m, 152.0 Å³ per formula unit, relative energy 0.0 kJ/mol; a = 5.964 Å, c = 8.544 Å
   Ba (0.000, 0.500, 0.250): 12 O at 2.79–3.24 Å
   Eu (0.500, 0.500, 0.500): 6 O at 2.28 Å
   Nb (0.000, 0.000, 0.500): 6 O at 1.99 Å
   O (0.694, 0.228, 0.000): 1 Nb at 1.99 Å, 1 Eu at 2.28 Å, 4 Ba at 2.79–3.24 Å
   O (0.500, 0.500, 0.233): 1 Nb at 1.99 Å, 1 Eu at 2.28 Å, 4 Ba at 2.99 Å
c) Pn-3, 152.7 Å³ per formula unit, relative energy 5.3 kJ/mol; a = 8.485 Å; origin choice 2
   Ba (0.250, 0.250, 0.250): 12 O at 3.00 Å
   Ba (0.750, 0.750, 0.250): 12 O at 2.82–3.19 Å
   Eu (0.500, 0.500, 0.500): 6 O at 2.27 Å
   Nb (0.000, 0.000, 0.000): 6 O at 1.99 Å
   O (0.985, 0.016, 0.233): 1 Nb at 1.99 Å, 1 Eu at 2.27 Å, 4 Ba at 2.82–3.19 Å

-----

Crystal structures (computed, ±1.2 kcal/mol per atom)

### Ba5Cd2Sb4O2
Space group C2/m (No. 12), 26 atoms in the conventional cell
Cell: a = 17.081 Å, b = 4.915 Å, c = 12.132 Å, β = 132.43 °
Ba ×4 at 0.4721 0.5000 0.2959; neighbours 1 O at 2.55 Å, 7 Sb at 3.45–4.25 Å, 3 Cd at 3.64–3.79 Å
Ba ×4 at 0.1992 0.5000 0.3497; neighbours 3 O at 2.64–3.08 Å, 5 Sb at 3.66–4.23 Å, 2 Cd at 4.31 Å
Ba ×2 at 0.5000 0.5000 0.0000; neighbours 2 O at 2.77 Å, 4 Sb at 3.43 Å, 2 Cd at 3.62 Å
Cd ×4 at 0.7392 0.0000 0.8767; neighbours 4 Sb at 2.80–2.93 Å, 6 Ba at 3.62–4.31 Å
Sb ×4 at 0.6355 0.0000 0.9905; neighbours 3 Cd at 2.89–2.93 Å, 7 Ba at 3.43–4.25 Å
Sb ×4 at 0.6080 0.0000 0.5657; neighbours 1 Cd at 2.80 Å, 1 Sb at 2.87 Å, 7 Ba at 3.45–3.85 Å
O ×4 at 0.3735 0.5000 0.6928; neighbours 5 Ba at 2.55–3.08 Å
Volume 375.9 Å³ per formula unit, formation energy -463 kcal/mol

### Ba3CdSi2O8
Space group P-3m1 (No. 164), 14 atoms in the conventional cell
Cell: a = 5.702 Å, c = 7.330 Å
Ba ×2 at 0.3333 0.6667 0.6668; neighbours 10 O at 2.47–3.05 Å
Ba ×1 at 0.0000 0.0000 0.0000; neighbours 12 O at 2.86–3.29 Å
Cd ×1 at 0.0000 0.0000 0.5000; neighbours 6 O at 2.27 Å
Si ×2 at 0.3333 0.6667 0.2213; neighbours 4 O at 1.60–1.65 Å
O ×2 at 0.3333 0.6667 0.0036; neighbours 1 Si at 1.60 Å, 4 Ba at 2.47–3.29 Å
O ×6 at 0.1791 0.8209 0.3062; neighbours 1 Si at 1.65 Å, 1 Cd at 2.27 Å, 4 Ba at 2.86–3.05 Å
Volume 206.4 Å³ per formula unit, formation energy -999 kcal/mol

### Ba2CdUO6
Space group Fm-3m (No. 225), 40 atoms in the conventional cell
Cell: a = 8.601 Å
'''
(end of the data)
A Community might want to engage in group coaching around a theme of Effective Communication, or Community Creation.

The article is interrupted here by a table of results:
'''
# Crystal structures of Mg6YVO8 (calculated, from a machine-learned potential, ±10 kJ/mol)

1) P4/mmm, 162.5 Å³ per formula unit, relative energy 0.0 kJ/mol; a = 4.336 Å, c = 8.641 Å
   Y: 6 O at 2.17–2.28 Å
   Mg: 6 O at 2.04–2.25 Å
   V: 6 O at 2.17–2.24 Å
   O: 2 to 6 Mg at 2.04–2.25 Å, 0 to 2 Y at 2.17–2.28 Å, 0 to 2 V at 2.17–2.24 Å
2) P4/mmm, 167.4 Å³ per formula unit, relative energy 80.8 kJ/mol; a = 4.380 Å, c = 8.723 Å
   Y: 6 O at 2.19–2.24 Å
   Mg: 6 O at 2.06–2.30 Å
   V: 6 O at 2.12–2.19 Å
   O: 0 to 2 V at 2.12–2.19 Å, 4 to 6 Mg at 2.06–2.30 Å, 0 to 2 Y at 2.19–2.24 Å

* * *

## Relaxed crystal structures (calculated, ±0.05 eV per atom)

RbBiGeS4
Space group P2_1/c (No. 14), 28 atoms in the conventional cell
Cell: a = 6.575 Å, b = 6.823 Å, c = 17.768 Å, β = 108.64 °
Rb ×4 at 0.7151 0.2562 0.9648; neighbours 8 S at 3.29–3.58 Å
Ge ×4 at 0.7968 0.7275 0.8439; neighbours 4 S at 2.18–2.23 Å
Bi ×4 at 0.7652 0.3168 0.7184; neighbours 7 S at 2.64–3.32 Å
S ×4 at 0.0204 0.0187 0.3689; neighbours 1 Ge at 2.18 Å, 2 Bi at 2.89–3.32 Å, 2 Rb at 3.39–3.42 Å
S ×4 at 0.4155 0.2595 0.5832; neighbours 1 Ge at 2.20 Å, 1 Bi at 2.77 Å, 3 Rb at 3.31–3.58 Å
S ×4 at 0.0010 0.5081 0.3584; neighbours 1 Ge at 2.21 Å, 2 Bi at 2.64–3.32 Å, 2 Rb at 3.53–3.56 Å
S ×4 at 0.5946 0.8274 0.2183; neighbours 1 Ge at 2.23 Å, 2 Bi at 2.67–3.09 Å, 1 Rb at 3.29 Å
Volume 188.8 Å³ per formula unit, formation energy -4.98 eV per formula unit

---

Ge2Bi2Te5
Space group P-3m1 (No. 164), 9 atoms in the conventional cell
Cell: a = 4.276 Å, c = 17.094 Å
Ge ×2 at 0.3333 0.6667 0.0982; neighbours 6 Te at 2.95–2.99 Å
Bi ×2 at 0.0000 0.0000 0.3171; neighbours 6 Te at 3.04–3.25 Å
Te ×2 at 0.3333 0.6667 0.4210; neighbours 3 Bi at 3.04 Å
Te ×2 at 0.3333 0.6667 0.8068; neighbours 3 Ge at 2.95 Å, 3 Bi at 3.25 Å
Te ×1 at 0.0000 0.0000 0.0000; neighbours 6 Ge at 2.99 Å
Volume 270.7 Å³ per formula unit, formation energy -1.05 eV per formula unit

---

GeBi4Te7
Space group P-3m1 (No. 164), 12 atoms in the conventional cell
Cell: a = 4.337 Å, c = 23.738 Å
Ge ×1 at 0.0000 0.0000 0.0000; neighbours 6 Te at 2.98 Å
Bi ×2 at 0.3333 0.6667 0.8443; neighbours 6 Te at 3.05–3.25 Å
Bi ×2 at 0.6667 0.3333 0.4141; neighbours 6 Te at 3.05–3.23 Å
Te ×2 at 0.6667 0.3333 0.9318; neighbours 3 Ge at 2.98 Å, 3 Bi at 3.25 Å
Te ×1 at 0.0000 0.0000 0.5000; neighbours 6 Bi at 3.23 Å
Te ×2 at 0.0000 0.0000 0.7707; neighbours 3 Bi at 3.05 Å
Te ×2 at 0.3333 0.6667 0.3404; neighbours 3 Bi at 3.05 Å
Volume 386.6 Å³ per formula unit, formation energy -1.82 eV per formula unit

---

GeBi2Te4
Space group R-3m (No. 166), 21 atoms in the conventional cell
Cell: a = 4.310 Å, c = 40.819 Å
Ge ×3 at 0.0000 0.0000 0.0000; neighbours 6 Te at 2.97 Å
Bi ×6 at 0.3333 0.6667 0.0912; neighbours 6 Te at 3.05–3.26 Å
Te ×6 at 0.0000 0.0000 0.1343; neighbours 3 Bi at 3.05 Å
Te ×6 at 0.0000 0.0000 0.2936; neighbours 3 Ge at 2.97 Å, 3 Bi at 3.26 Å
Volume 218.9 Å³ per formula unit, formation energy -0.96 eV per formula unit

---

Ge2Bi2Te5
Space group R3m (No. 160), 27 atoms in the conventional cell
Cell: a = 4.228 Å, c = 53.094 Å
Ge ×3 at 0.3333 0.6667 0.7588; neighbours 3 Te at 2.82 Å
Ge ×3 at 0.6667 0.3333 0.8253; neighbours 3 Te at 2.83 Å
Bi ×3 at 0.0000 0.0000 0.8980; neighbours 6 Te at 3.07–3.18 Å
Bi ×3 at 0.3333 0.6667 0.9771; neighbours 6 Te at 3.03–3.26 Å
Te ×3 at 0.6667 0.3333 0.9363; neighbours 6 Bi at 3.18–3.26 Å
Te ×3 at 0.0000 0.0000 0.7984; neighbours 3 Ge at 2.83 Å
'''
Examples of Type 2 Group Coaching in a coaching program
This Systemic Accountability theme for group coaching is a multi-part series to enable coachees to create, maintain and enforce accountability within a system such as teams, divisions, value streams or even communities. It enables coachees to:
- an understanding of what enables accountability
- how to create accountability with others effectively
- how to maintain and create a shared understanding of a clear commitment
- practical application of the concepts in case studies and exercises, with on-the-spot coaching
- how to keep others accountable
- how accountability is a function of relationships
- what is needed in the relational system to enable accountability and how to do this
- how to change your approach to communication to be flexible and effective
- how to self-regulate through awareness of thought, emotion, physical sensation and situational awareness
- various mental modes and communication structures that enable flexibility in creation and keeping to account
- why written formats do not support creation and enforcement of accountability
- what happens when accountability is directed at people
This multi-series group coaching theme on Difficult Conversations enables the coachee to understand the nature of difficult and courageous conversations, being able to
- effectively prepare for difficult conversations
+++
Mixtures of solids and their lowest-energy products at 0 K (calculated)

GeO2 + 2 CuO = Cu2GeO4
Formation energies (kcal/mol): GeO2 -139; CuO -37; Cu2GeO4 -213.
ΔE = 1×(-213) − 1×(-139) − 2×(-37) = 0 ± 3 kcal/mol

Gd2Te3 + Bi: no products of lower energy found

MgI2 + Sm = Mg + SmI2
Formation energies (kcal/mol): MgI2 -88; Sm 0; Mg 0; SmI2 -128.
ΔE = 1×(0) + 1×(-128) − 1×(-88) − 1×(0) = -40 ± 1.8 kcal/mol

CaTe + In: no products of lower energy found


Relaxed crystal structures (±0.7 kcal/mol per atom)

### PbGeO3
Space group R-3 (No. 148), 30 atoms in the conventional cell
Cell: a = 4.983 Å, c = 21.066 Å
Ge ×6 at 0.3333 0.6667 0.8332; neighbours 6 O at 1.88 Å, 3 Ge at 2.88 Å
Pb ×6 at 0.6667 0.3333 0.7273; neighbours 3 O at 2.21 Å
O ×18 at 0.2922 0.3332 0.7838; neighbours 2 Ge at 1.88 Å, 1 Pb at 2.21 Å
Volume 75.5 Å³ per formula unit, formation energy -195 kcal/mol

### Pb5Ge2SO12
Space group P1 (No. 1), 40 atoms in the conventional cell
Cell: a = 7.323 Å, b = 10.051 Å, c = 10.057 Å, α = 60.27 °, β = 89.47 °, γ = 89.26 °
Ge ×1 at 0.5073 0.6142 0.4028; neighbours 4 O at 1.74–1.76 Å
Ge ×1 at 0.0053 0.0188 0.3817; neighbours 4 O at 1.73–1.77 Å
Ge ×1 at 0.9970 0.6035 0.0140; neighbours 4 O at 1.73–1.78 Å
Ge ×1 at 0.0028 0.3779 0.6028; neighbours 4 O at 1.74–1.78 Å
Pb ×1 at 0.4935 0.2416 0.7421; neighbours 6 O at 2.14–3.07 Å
Pb ×1 at 0.4676 0.9957 0.2426; neighbours 5 O at 2.25–2.95 Å
Pb ×1 at 0.5025 0.7281 0.0333; neighbours 6 O at 2.33–3.08 Å
Pb ×1 at 0.9817 0.7381 0.2553; neighbours 6 O at 2.26–2.95 Å
Pb ×1 at 0.9967 0.0271 0.7341; neighbours 5 O at 2.20–2.77 Å
Pb ×1 at 0.9820 0.2365 0.0321; neighbours 5 O at 2.20–2.87 Å
Pb ×1 at 0.7682 0.6713 0.6507; neighbours 7 O at 2.32–3.05 Å
Pb ×1 at 0.2496 0.3696 0.3065; neighbours 7 O at 2.38–2.92 Å
Pb ×1 at 0.7653 0.3198 0.3412; neighbours 8 O at 2.47–2.81 Å
Pb ×1 at 0.2347 0.6607 0.6680; neighbours 8 O at 2.33–3.05 Å
S ×1 at 0.4930 0.9834 0.6161; neighbours 4 O at 1.47–1.49 Å
S ×1 at 0.5062 0.4039 0.9829; neighbours 4 O at 1.47–1.49 Å
O ×1 at 0.6582 0.9213 0.7096; neighbours 1 S at 1.47 Å, 3 Pb at 2.77–3.06 Å
O ×1 at 0.6546 0.3487 0.9217; neighbours 1 S at 1.48 Å, 2 Pb at 2.64–2.80 Å
O ×1 at 0.7177 0.7000 0.3905; neighbours 1 Ge at 1.75 Å, 2 Pb at 2.28–2.52 Å
O ×1 at 0.1872 0.0878 0.2484; neighbours 1 Ge at 1.77 Å, 2 Pb at 2.25–2.45 Å
O ×1 at 0.2043 0.6188 0.0928; neighbours 1 Ge at 1.76 Å, 3 Pb at 2.38–2.93 Å
O ×1 at 0.1764 0.2382 0.6777; neighbours 1 Ge at 1.75 Å, 2 Pb at 2.33–2.42 Å
O ×1 at 0.8195 0.0964 0.2560; neighbours 1 Ge at 1.76 Å, 3 Pb at 2.31–2.81 Å
O ×1 at 0.8271 0.6763 0.0851; neighbours 1 Ge at 1.75 Å, 2 Pb at 2.39–2.43 Å
O ×1 at 0.8085 0.2622 0.6428; neighbours 1 Ge at 1.76 Å, 3 Pb at 2.47–2.81 Å
O ×1 at 0.3304 0.9257 0.7149; neighbours 1 S at 1.47 Å, 3 Pb at 2.68–3.08 Å
O ×1 at 0.3301 0.3813 0.9282; neighbours 1 S at 1.47 Å, 3 Pb at 2.81–3.07 Å
O ×1 at 0.3428 0.7609 0.3386; neighbours 1 Ge at 1.75 Å, 3 Pb at 2.26–3.05 Å
O ×1 at 0.4884 0.9313 0.5013; neighbours 1 S at 1.49 Å, 3 Pb at 2.35–3.05 Å
O ×1 at 0.5344 0.5705 0.9251; neighbours 1 S at 1.49 Å, 2 Pb at 2.33–2.96 Å
O ×1 at 0.4562 0.4825 0.5927; neighbours 1 Ge at 1.74 Å, 2 Pb at 2.14–2.77 Å
O ×1 at 0.0006 0.1172 0.4856; neighbours 1 Ge at 1.76 Å, 3 Pb at 2.20–2.92 Å
O ×1 at 0.9686 0.4009 0.1167; neighbours 1 Ge at 1.78 Å, 3 Pb at 2.20–2.73 Å
O ×1 at 0.0233 0.4820 0.3998; neighbours 1 Ge at 1.78 Å, 3 Pb at 2.26–2.76 Å
O ×1 at 0.4953 0.1533 0.5354; neighbours 1 S at 1.48 Å, 3 Pb at 2.63–2.88 Å
+++
- understand and work with their reactions, thoughts, emotions and physical sensations
- effectively use patterns in communication to create results that serve the higher goal
- how to apply various modes of thinking and communication to adapt their approach in the moment
- how to use listening as a means to shift conversations
- how difficult conversations serve to strengthen relationship systems
- the roles we take on in difficult conversations and how to navigate them effectively
- practical exercises, case studies and on-the-spot coaching
- Deeper exploration into some of the most prevalent and common organisational difficult conversations
This multi-part group coaching theme on how to Lead with Integrity explores events in our lives where there has been broken integrity. The general principle is that where there is a lack of integrity it is as a result of misalignment in our sense-making and values. When we uncover these misalignments, we are able to choose differently.
This series not only enables the identification of a personal integrity statement and its underpinning values, but also how it manifests in our personal lives, behaviours, decisions, relationships, communities, cultures and organisational systems.
This is a tool that can be used continually, long after the group coaching work has come to an end. See this as a starting point for more effective leadership by leading yourself and others more integrally.
Other themes may include explorations in:
- Facilitating Outcomes conversations for Individual Coaching in organisations
- Open mindset
- Giving and receiving feedback
- Communication
- High performing teams
- Listening
- Strategic planning
- Time, life-balance and decision-making
- Change
- Self-reflection and measurement
- Goal, purpose and value alignment
- Psychological safety
- Failure
What else?
Here is a FREE introduction to Systemic Accountability for leaders that you might be interested in.